Transportation Aid Ratios
School districts providing pupil transportation receive State aid for approved transportation expenditures based on an aid ratio. The ratio used is actually the highest aid ratio result from three separate statutory aid ratio calculations. Districts with fewer than 21 pupils per mile are also eligible for a sparsity adjustment. The maximum aid ratio is 90%; the minimum ratio is 6.5%.
The aid ratios shown below are for the years indicated and could be adjusted due to changes in the underlying data elements that are used to calculate the formula or due to a change in the statutory formula itself. In addition, the following link Transportation Frequently asked Questions gives insights to the state aid output reports that include transportation aid ratios.
Transportation Aid is based on a district's approved transportation non-capital expenses. Approved transportation expenses are generally those made in transporting all pupils to and from school once daily and between the school attended and Boards of Cooperative Educational Services, or in transporting pupils to approved shared programs at other school districts or occupational education programs within a district.
They include expenditures for the operation of a school district transportation supervisor's office, and for operation of district-owned buses, contract buses, and public service vehicles (subway included).
The piece is interrupted here by a table of results:
Computed enthalpies of homolysis (gas phase, 298.15 K, ±0.5 kcal/mol)

COC(=O)CC=NCC(C)(C)C:

bond  radicals formed                 enthalpy of homolysis (kcal/mol)
C-H   [CH2]C(C)(C)CN=CCC(=O)OC + [H]  102.5
C-O   C[O] + CC(C)(C)CN=CC[C]=O       100.4
C-H   [CH2]OC(=O)CC=NCC(C)(C)C + [H]  99.6
C-H   COC(=O)C[C]=NCC(C)(C)C + [H]    98.1
C-C   COC(=O)CC=NC[C](C)C + [CH3]     88.2
C-O   [CH3] + CC(C)(C)CN=CCC([O])=O   88.2
C-H   COC(=O)CC=N[CH]C(C)(C)C + [H]   87.5
C-C   [CH2]C(=O)OC + [CH]=NCC(C)(C)C  85.7
C-H   COC(=O)[CH]C=NCC(C)(C)C + [H]   85.7
C-C   CO[C]=O + [CH2]C=NCC(C)(C)C     81.8
C-N   COC(=O)CC=[N] + [CH2]C(C)(C)C   77.5
C-C   [CH2]N=CCC(=O)OC + C[C](C)C     76.5

COC(=O)CC=NCC(C)C:

bond  radicals formed              enthalpy of homolysis (kcal/mol)
C-H   [CH2]C(C)CN=CCC(=O)OC + [H]  101.9
C-O   C[O] + CC(C)CN=CC[C]=O       100.5
C-H   [CH2]OC(=O)CC=NCC(C)C + [H]  99.5
C-H   COC(=O)C[C]=NCC(C)C + [H]    98.5
C-H   COC(=O)CC=NC[C](C)C + [H]    97.4
C-C   C[CH]CN=CCC(=O)OC + [CH3]    89.8
C-O   [CH3] + CC(C)CN=CCC([O])=O   87.9
C-H   COC(=O)CC=N[CH]C(C)C + [H]   86.8
C-H   COC(=O)[CH]C=NCC(C)C + [H]   85.5
C-C   [CH2]C(=O)OC + [CH]=NCC(C)C  85.5
C-C   CO[C]=O + [CH2]C=NCC(C)C     81.6
C-C   [CH2]N=CCC(=O)OC + C[CH]C    77.1
C-N   COC(=O)CC=[N] + [CH2]C(C)C   76.7

COC(=O)CC=NCC=O:

bond  radicals formed            enthalpy of homolysis (kcal/mol)
C-O   C[O] + O=[C]CC=NCC=O       100.8
C-H   [CH2]OC(=O)CC=NCC=O + [H]  100.4
C-H   COC(=O)C[C]=NCC=O + [H]    99.3
C-H   COC(=O)CC=NC[C]=O + [H]    89.8
C-O   [CH3] + [O]C(=O)CC=NCC=O   89.1
C-C   [CH2]C(=O)OC + [CH]=NCC=O  86.6
C-H   COC(=O)[CH]C=NCC=O + [H]   86.2
C-C   CO[C]=O + [CH2]C=NCC=O     81.6
C-H   COC(=O)CC=N[CH]C=O + [H]   80.8
C-C   [CH2]N=CCC(=O)OC + [CH]=O  70.7
C-N   COC(=O)CC=[N] + [CH2]C=O   67.6

COC(=O)CC=NCCO:

bond  radicals formed            enthalpy of homolysis (kcal/mol)
O-H   COC(=O)CC=NCC[O] + [H]     106.4
C-O   C[O] + O=[C]CC=NCCO        100.7
C-H   [CH2]OC(=O)CC=NCCO + [H]   99.7
C-H   COC(=O)C[C]=NCCO + [H]     99.0
C-O   [CH2]CN=CCC(=O)OC + [OH]   96.4
C-H   COC(=O)CC=NC[CH]O + [H]    95.0
C-O   [CH3] + [O]C(=O)CC=NCCO    88.9
C-H   COC(=O)CC=N[CH]CO + [H]    86.7
C-H   COC(=O)[CH]C=NCCO + [H]    86.4
C-C   [CH2]C(=O)OC + [CH]=NCCO   86.3
C-C   CO[C]=O + [CH2]C=NCCO      81.6
C-N   COC(=O)CC=[N] + [CH2]CO    77.9
C-C   [CH2]N=CCC(=O)OC + [CH2]O  77.0


**Bonds broken and formed (calculated, gas phase, 298.15 K, bond dissociation enthalpies in kcal/mol, machine-learned potential, ±0.4 kcal/mol)**

CCNCO + hydrogen chloride, Cl → OCNCCCl + hydrogen, [H][H]; broken C-H in CCNCO 101.8, Cl-H in hydrogen chloride, Cl 103.0; formed C-Cl in OCNCCCl 85.6, H-H in hydrogen, [H][H] 104.1; ΔH 204.8 - 189.7 = 15.1 kcal/mol
Back to the piece.
The process of sorting expenditures is summarized as follows:
Pasted in at this point: calculated results
/*
**Calculated molecules in contact (isolated molecules, best geometry found, against the relaxed molecules far apart, from a machine-learned potential, ±0.4 kJ/mol)**

pair: interaction energy (kJ/mol)
- O=CC[P@@H]O with tetrahydrofuran, C1CCOC1: -10.6
- CC(=O)[C@@H](N)O with dimethyl sulfide, CSC: -13.5
- ClCC[C@@H]1CO1 with fluoromethane, CF: -15.2
- C/N=C(/C)S with dimethyl sulfide, CSC: -19.1
- C=NC[C@@H]1CO1 with pyrrole, c1cc[nH]c1: -33.2
- OCC#CCl with acetone, CC(C)=O: -38.3

23
O=CC[P@@H]O and C1CCOC1, interaction energy -10.6 kJ/mol
O -0.40 -1.96 0.07
C -0.60 -1.24 -0.88
C 0.43 -0.93 -1.92
P 0.07 -1.82 -3.50
O -1.10 -0.83 -4.10
H -1.59 -0.78 -1.04
H 1.41 -1.26 -1.57
H 0.44 0.14 -2.12
H 1.18 -1.26 -4.18
H -1.83 -1.35 -4.44
C -0.38 0.43 2.64
C 1.01 1.04 2.44
C 1.15 0.96 0.93
O -0.16 1.17 0.40
C -1.13 1.02 1.45
H -0.84 0.68 3.59
H -0.33 -0.65 2.54
H 1.02 2.08 2.78
H 1.80 0.50 2.96
H 1.81 1.72 0.51
H 1.51 -0.03 0.63
H -1.54 2.00 1.69
H -1.93 0.37 1.10

22
CC(=O)[C@@H](N)O and CSC, interaction energy -13.5 kJ/mol
C -0.93 1.32 -1.51
C 0.14 0.32 -1.17
O -0.01 -0.87 -1.29
C 1.48 0.91 -0.69
N 2.49 -0.10 -0.72
O 1.84 2.01 -1.52
H -1.88 0.81 -1.61
H -0.67 1.81 -2.44
H -0.98 2.09 -0.74
H 1.30 1.33 0.30
H 3.10 -0.08 0.08
H 2.06 -1.02 -0.80
H 2.45 1.64 -2.16
C 0.08 -1.45 2.05
S -0.99 -0.01 1.98
C -2.38 -0.77 1.13
H -0.39 -2.25 2.64
H 1.00 -1.15 2.54
H 0.30 -1.81 1.05
H -3.13 0.01 0.97
H -2.07 -1.16 0.16
H -2.81 -1.56 1.73

18
ClCC[C@@H]1CO1 and CF, interaction energy -15.2 kJ/mol
Cl -1.80 2.34 -0.59
C -0.03 2.35 -0.88
C 0.72 1.77 0.30
C 0.44 0.31 0.48
C 1.49 -0.64 0.82
O 1.00 -0.54 -0.53
H 0.14 1.77 -1.78
H 0.24 3.39 -1.06
H 1.79 1.90 0.10
H 0.47 2.32 1.21
H -0.58 0.05 0.75
H 2.50 -0.28 0.95
H 1.23 -1.56 1.32
C -1.54 -2.65 -0.29
F -1.21 -2.40 1.04
H -1.61 -3.73 -0.43
H -2.50 -2.18 -0.49
H -0.76 -2.22 -0.92

* * *

Calculated electron affinities of radicals (isolated molecules, 298.15 K, from a machine-learned potential, ±1.8 kJ/mol)

| radical | anion | electron affinity (kJ/mol) |
| --- | --- | --- |
| C[CH]S(C)=O | C[CH-]S(C)=O | 135.6 |
| [CH2]C(=O)NCC | [CH2-]C(=O)NCC | 144.5 |
| [CH2]C(=O)OCC | [CH2-]C(=O)OCC | 164.0 |
| CC[O] | CC[O-] | 165.1 |
| [CH2]S(=O)CC | [CH2-]S(=O)CC | 165.8 |
| C[CH]S(C)(=O)=O | C[CH-]S(C)(=O)=O | 181.9 |
| [CH2]S(=O)(=O)CC | [CH2-]S(=O)(=O)CC | 214.0 |
| CC[N]C(C)=O | CC[N-]C(C)=O | 251.5 |
*/
a) Determine which of the transportation expenses can be used as approved transportation expenses to generate Transportation Aid;
b) Determine those transportation expenses which are deducted from total operating expenditures to insure they do not generate any other aid.
Transportation expenses approved for Transportation Aid include only those incurred in transporting allowable pupils on approved buses, over approved routes. A non-allowable pupil decimal based on an historical record of pupils is used as a substitute for the actual deductible cost of non-allowable pupil miles and also is applied to the purchase of buses. This decimal must be recomputed every three years, or when district transportation policy revisions require a recalculation.
Pupils attending a universal pre-kindergarten program pursuant to Section 3602-e of the Education Law who are transported using available vacant seats on existing bus routes will not increase the non-allowable pupil deduction.
Examples of non-allowable pupils are: non-disabled pupils who live 1 1/2 miles or less from the school attended (unless the pupil lives within an approved, designated child safety zone), and non-disabled pupils transported to public schools outside the district of residence when classes are maintained by the district of residence.
Expenditures for transportation services provided for field trips, athletic trips, excursions, and noon trips for lunch cannot be used to generate Transportation Aid. The expenses for such trips are pro-rated on the basis of route mileage. Expenditures for operating late bus trips to transport pupils who stay late for club or athletic activities are aidable approved transportation expenses.
Pursuant to Education Law 3622-a(6), transportation services provided to academic summer schools operated by the school district during the summer of 2001 and thereafter are aidable transportation expenses for aid payable in 2002-03 and thereafter. However, if the total statewide apportionment attributable to allowable summer transportation expenses exceeds $5,000,000, individual school district allocations will be prorated to ensure that the apportionment for summer transportation does not exceed $5,000,000. The prorated apportionment for summer transportation becomes final and not subject to change as of September 1 of the school year immediately following the aid year in which aid was paid.
Transportation contracts must be filed with the Education Department within 120 days of start of service in order to generate full Transportation Aid. Only contract expenditures up to the amount stipulated in the contract, and within reasonable cost guidelines developed by the State Education Department, may be allowed for aid purposes. Section 3625(1) of the Education Law also requires that every transportation contract be submitted to the superintendent of schools for approval before such contract is filed with the Department.